== Input ==
____________
Crystal structures (calculated, ±0.7 kcal/mol per atom)

### ZrP2O7
Space group Pa-3 (No. 205), 40 atoms in the conventional cell
Cell: a = 8.428 Å
Zr ×4; neighbours 6 O at 2.06 Å
P ×8; neighbours 4 O at 1.51–1.57 Å
O ×4; neighbours 2 P at 1.57 Å
O ×24; neighbours 1 P at 1.51 Å, 1 Zr at 2.06 Å
Volume 149.7 Å³ per formula unit, formation energy -678 kcal/mol
Same arrangement of atoms: ThP2O7, ZrV2O7, SnV2O7, HfP2O7

### Ba17Zn8Y16Pt4O57
Space group I4/m (No. 87), 204 atoms in the conventional cell
Cell: a = 22.769 Å, c = 5.688 Å
Ba ×8; neighbours 10 O at 2.71–3.23 Å
Ba ×8; neighbours 10 O at 2.80–3.27 Å
Ba ×8; neighbours 9 O at 2.58–3.05 Å
Ba ×8; neighbours 10 O at 2.70–3.28 Å
Ba ×2; neighbours 10 O at 2.84–2.90 Å
Y ×8; neighbours 7 O at 2.26–2.38 Å
Y ×8; neighbours 7 O at 2.21–2.49 Å
Y ×8; neighbours 7 O at 2.29–2.40 Å
Y ×8; neighbours 7 O at 2.27–2.46 Å
Zn ×8; neighbours 5 O at 1.93–2.11 Å
Zn ×8; neighbours 5 O at 1.96–2.13 Å
Pt ×8; neighbours 6 O at 2.01–2.08 Å
O ×16; neighbours 1 Pt at 2.02 Å, 1 Zn at 2.11 Å, 1 Y at 2.30 Å, 3 Ba at 2.71–2.86 Å
O ×8; neighbours 1 Zn at 1.93 Å, 5 Ba at 2.58–2.94 Å
O ×16; neighbours 1 Pt at 2.01 Å, 2 Y at 2.21–2.38 Å, 3 Ba at 2.84–3.23 Å
O ×8; neighbours 1 Pt at 2.06 Å, 1 Y at 2.37 Å, 4 Ba at 2.70–2.95 Å
O ×16; neighbours 1 Zn at 2.02 Å, 3 Y at 2.26–2.34 Å, 2 Ba at 3.14–3.27 Å
O ×16; neighbours 1 Zn at 2.13 Å, 3 Y at 2.29–2.40 Å, 2 Ba at 2.90 Å
O ×16; neighbours 1 Zn at 2.04 Å, 3 Y at 2.27–2.35 Å, 2 Ba at 3.05–3.28 Å
O ×8; neighbours 1 Zn at 1.96 Å, 1 Y at 2.46 Å, 4 Ba at 2.60–2.85 Å
O ×8; neighbours 1 Pt at 2.08 Å, 1 Y at 2.49 Å, 4 Ba at 2.78–2.85 Å
O ×2; neighbours 4 Y at 2.29 Å, 2 Ba at 2.84 Å
Volume 1474.5 Å³ per formula unit, formation energy -7033 kcal/mol
Same arrangement of atoms: Ba17Zn8Ho16Pt4O57, Ba17Zn8Tm16Pt4O57, Ba17Zn8Er16Pt4O57, Ba17Zn8Dy16Pt4O57


Crystal structures (±0.05 eV/atom)

BaCu2Se2
Space group I4/mmm (No. 139), 10 atoms in the conventional cell
Cell: a = 4.017 Å, c = 13.099 Å
Ba ×2 at 0.5000 0.5000 0.5000; neighbours 8 Se at 3.35 Å
Cu ×4 at 0.5000 0.0000 0.7500; neighbours 4 Se at 2.51 Å
Se ×4 at 0.0000 0.0000 0.6356; neighbours 4 Cu at 2.51 Å, 4 Ba at 3.35 Å
Volume 105.7 Å³ per formula unit, formation energy -1.133 eV/atom

K6MgSb2O8
Space group P1 (No. 1), 17 atoms in the conventional cell
Cell: a = 6.386 Å, b = 6.563 Å, c = 7.633 Å, α = 80.54 °, β = 87.97 °, γ = 74.34 °
K ×1 at 0.6399 0.1116 0.6762; neighbours 6 O at 2.63–2.99 Å
K ×1 at 0.2910 0.9629 0.2590; neighbours 4 O at 2.57–2.95 Å
K ×1 at 0.2872 0.5297 0.6335; neighbours 6 O at 2.58–2.99 Å
K ×1 at 0.8689 0.3061 0.3524; neighbours 5 O at 2.56–2.82 Å
K ×1 at 0.1577 0.9964 0.7781; neighbours 5 O at 2.61–3.17 Å
K ×1 at 0.7999 0.9313 0.1228; neighbours 6 O at 2.63–3.37 Å
Mg ×1 at 0.8285 0.7067 0.5917; neighbours 4 O at 1.86–2.10 Å, 1 Sb at 2.58 Å
Sb ×1 at 0.7745 0.4954 0.8984; neighbours 6 O at 1.93–2.14 Å, 1 Mg at 2.58 Å
Sb ×1 at 0.3583 0.4780 0.1270; neighbours 3 O at 1.92–2.02 Å
O ×1 at 0.9880 0.2615 0.0339; neighbours 1 Sb at 1.93 Å, 4 K at 2.56–2.82 Å
O ×1 at 0.6087 0.6128 0.1165; neighbours 2 Sb at 2.02–2.08 Å, 3 K at 2.70–2.95 Å
O ×1 at 0.5527 0.7253 0.7304; neighbours 1 Mg at 2.01 Å, 1 Sb at 2.07 Å, 3 K at 2.58–2.72 Å
O ×1 at 0.8785 0.3912 0.6690; neighbours 1 Mg at 2.00 Å, 1 Sb at 2.01 Å, 4 K at 2.57–2.98 Å
O ×1 at 0.4378 0.2748 0.3409; neighbours 1 Sb at 1.92 Å, 5 K at 2.64–3.37 Å
O ×1 at 0.9707 0.8764 0.4406; neighbours 1 Mg at 1.86 Å, 6 K at 2.57–3.17 Å
____________

== To do ==
Copy the lines before this from the one with "2.04 Å," on.

== Result ==
O ×16; neighbours 1 Zn at 2.04 Å, 3 Y at 2.27–2.35 Å, 2 Ba at 3.05–3.28 Å
O ×8; neighbours 1 Zn at 1.96 Å, 1 Y at 2.46 Å, 4 Ba at 2.60–2.85 Å
O ×8; neighbours 1 Pt at 2.08 Å, 1 Y at 2.49 Å, 4 Ba at 2.78–2.85 Å
O ×2; neighbours 4 Y at 2.29 Å, 2 Ba at 2.84 Å
Volume 1474.5 Å³ per formula unit, formation energy -7033 kcal/mol
Same arrangement of atoms: Ba17Zn8Ho16Pt4O57, Ba17Zn8Tm16Pt4O57, Ba17Zn8Er16Pt4O57, Ba17Zn8Dy16Pt4O57


Crystal structures (±0.05 eV/atom)

BaCu2Se2
Space group I4/mmm (No. 139), 10 atoms in the conventional cell
Cell: a = 4.017 Å, c = 13.099 Å
Ba ×2 at 0.5000 0.5000 0.5000; neighbours 8 Se at 3.35 Å
Cu ×4 at 0.5000 0.0000 0.7500; neighbours 4 Se at 2.51 Å
Se ×4 at 0.0000 0.0000 0.6356; neighbours 4 Cu at 2.51 Å, 4 Ba at 3.35 Å
Volume 105.7 Å³ per formula unit, formation energy -1.133 eV/atom

K6MgSb2O8
Space group P1 (No. 1), 17 atoms in the conventional cell
Cell: a = 6.386 Å, b = 6.563 Å, c = 7.633 Å, α = 80.54 °, β = 87.97 °, γ = 74.34 °
K ×1 at 0.6399 0.1116 0.6762; neighbours 6 O at 2.63–2.99 Å
K ×1 at 0.2910 0.9629 0.2590; neighbours 4 O at 2.57–2.95 Å
K ×1 at 0.2872 0.5297 0.6335; neighbours 6 O at 2.58–2.99 Å
K ×1 at 0.8689 0.3061 0.3524; neighbours 5 O at 2.56–2.82 Å
K ×1 at 0.1577 0.9964 0.7781; neighbours 5 O at 2.61–3.17 Å
K ×1 at 0.7999 0.9313 0.1228; neighbours 6 O at 2.63–3.37 Å
Mg ×1 at 0.8285 0.7067 0.5917; neighbours 4 O at 1.86–2.10 Å, 1 Sb at 2.58 Å
Sb ×1 at 0.7745 0.4954 0.8984; neighbours 6 O at 1.93–2.14 Å, 1 Mg at 2.58 Å
Sb ×1 at 0.3583 0.4780 0.1270; neighbours 3 O at 1.92–2.02 Å
O ×1 at 0.9880 0.2615 0.0339; neighbours 1 Sb at 1.93 Å, 4 K at 2.56–2.82 Å
O ×1 at 0.6087 0.6128 0.1165; neighbours 2 Sb at 2.02–2.08 Å, 3 K at 2.70–2.95 Å
O ×1 at 0.5527 0.7253 0.7304; neighbours 1 Mg at 2.01 Å, 1 Sb at 2.07 Å, 3 K at 2.58–2.72 Å
O ×1 at 0.8785 0.3912 0.6690; neighbours 1 Mg at 2.00 Å, 1 Sb at 2.01 Å, 4 K at 2.57–2.98 Å
O ×1 at 0.4378 0.2748 0.3409; neighbours 1 Sb at 1.92 Å, 5 K at 2.64–3.37 Å
O ×1 at 0.9707 0.8764 0.4406; neighbours 1 Mg at 1.86 Å, 6 K at 2.57–3.17 Å